094. Juniperus sabina. Common savin.

Botanical name: 

[a table of results, not part of this piece]
+++
## Relaxed crystal structure (computed, ±0.05 eV per atom)

Tm5Ge2Sb2
Space group Cmce (No. 64), 36 atoms in the conventional cell
Cell: a = 14.790 Å, b = 7.766 Å, c = 7.778 Å
Tm ×16 at 0.1270 0.6615 0.1609; neighbours 3 Ge at 2.86–3.02 Å, 3 Sb at 3.06–3.14 Å, 10 Tm at 3.46–4.63 Å
Tm ×4 at 0.5000 0.0000 0.5000; neighbours 4 Ge at 2.99 Å, 2 Sb at 3.02 Å, 8 Tm at 3.46 Å
Ge ×8 at 0.5000 0.3574 0.3582; neighbours 8 Tm at 2.86–3.02 Å
Sb ×8 at 0.2042 0.5000 0.5000; neighbours 7 Tm at 3.02–3.14 Å
Volume 223.3 Å³ per formula unit, formation energy -9.96 eV per formula unit
+++
-- end --

094. Juniperus sabina. 094. Juniperus sabina. C. Also see 095. Juniperus communis. Common juniper.
Synonyma. Sabina. Pharm. Lond. & Edinb.
Varietates sunt, [These two varieties are precisely the same as those noticed by Dioscorides. See L. 1. C. 104.]
α Sabina foliis Cupressi. Bauh. Pin. p. 487.
Sabina baccifera. J. Bauh. Hist. vol. i. p. 288. Gerard. Emac. p. 1376.
Sabina baccifera major. Park. Theat. p. 1026.
Cedrus baccifera fructu minore caeruleo. Raii Hist. p. 1415.
Juniperus foliis cauli adpressis lanceolatis, alterne conjugatis. Hal. Stirp. Helv. n. 1662.
β Sabina folio Tamarisci Dioscoridis. Bauh. Pin. p. 487.
Sabina sterilis. Gerard. Emac. p. 1378.
Sabina vulgaris. Park. Theat. p. 1027. Raii Hist. p. 1415. (greek) Graecorum.

Class Dioecia. Ord. Monadelphia. Lin. Gen. Plant. 1134.
Ess. Gen. Ch. Masc. Amenti Calyx squams. Cor. o. St am. 3.
Fem. Cal. 3-partitus. Petala 3. Styli 3. Bacca 3-sperma, tribus tuberculis calycis inaequalis.
Spec. Char. J. foliis oppositis erectis decurrentibus: oppositionibus pyxidatis.

This shrub rises but a few feet in height: it is covered with a reddish brown bark, and sends off many branches, which are numerously subdivided: the leaves are numerous, small, erect, opposite, firm, and wholly invest the younger branches, which they terminate in sharp points: the flowers are male and female on different plants: the calyces of the male flowers stand in a conical catkin, which consists of a common spike-stalk, in which three opposite flowers are placed in a triple row, and a tenth flower at the end. At the base of each flower is a broad short scale fixed laterally to a columnar pedicle: there is no corolla: the filaments in the terminating flower are three, tapering, united at the bottom into one body, and furnished with simple anthers, but in the lateral flowers the filaments are scarcely perceptible, and the antherae are fixed to the scale of the calyx; the calyx of the female flowers is composed of three small permanent scaly segments, growing to the germen: the petals are three, stiff, sharp, permanent; the germen supports three styles, supplied with simple stigmata: the fruit is a roundish fleshy berry, marked with tubercles, which are the vestiges of the petals and calyx; when ripe the berry is of a blackish purple colour, and contains three small hard irregular shaped seeds. It flowers in May and June.

Savin is a native of the South of Europe and the Levant: it has been long cultivated in our gardens, [Cultivated in 1562. Turn. herb. part 2. fol, 124. Aiton's Hort. Kew.] and from producing male and female flowers on separate plants it was formerly distinguished into the barren and berry bearing Savin: the latter of these our plate represents. [For the male inflorescence of this genus, see the next plate, viz. n. 95.] "The leaves and tops of Savin have a moderately strong smell of the disagreeable kind, and a hot, bitterish, acrid taste; they give out great part of their active matter to watery liquors, and the whole to rectified spirit. Distilled with water they yield a large quantity of essential oil. [From thirty-two ounces Hoffman obtained five ounces of this essential oil, in which the whole virtue of the plant seems to reside.] Decoctions of the leaves, freed from the volatile principle by inspissation to the confidence of an extract, retain a considerable share of their pungency and warmth along with their bitterness, and have same degree of smell, but not resembling that of the plant itself. On inspissating the spirituous tincture, there remains an extract, consisting of two distinct substances, of which one is yellow, unctuous or oily, bitterish, and very pungent; the other black resinous, tenacious, less pungent, and subastringent." [Lewis Mat. Med.]

Savin is a powerful and active medicine, and has been long reputed the mod efficacious in the Materia Medica, for producing a determination to the uterus, and thereby proving emmenagogue; [Bergius states its virtus to be emmenagoga, abortiens, diuretica, sanguinem movens. Mat. Med. p. 814.] it heats and stimulates the whole system very considerably, and is said to promote the fluid secretions.

The article is interrupted here by a table of results:
Relaxed crystal structures (calculated, from a machine-learned potential, ±0.05 eV/atom)

Rb4LiH3S4O16
Space group P4_3 (No. 78), 112 atoms in the conventional cell
Cell: a = 7.567 Å, c = 29.194 Å
Rb ×4 at 0.4261 0.6205 0.4735; neighbours 10 O at 2.82–3.75 Å
Rb ×4 at 0.0011 0.7341 0.3706; neighbours 9 O at 2.82–3.55 Å
Rb ×4 at 0.1334 0.1208 0.4869; neighbours 10 O at 2.80–3.68 Å
Rb ×4 at 0.5115 0.0319 0.3586; neighbours 11 O at 2.85–3.72 Å
Li ×4 at 0.7687 0.3769 0.4220; neighbours 4 O at 1.87–1.92 Å
H ×4 at 0.5652 0.2875 0.5401; neighbours 1 O at 1.03 Å
H ×4 at 0.8052 0.8103 0.5269; neighbours 1 O at 0.99 Å
H ×4 at 0.2273 0.3404 0.3211; neighbours 1 O at 1.01 Å
S ×4 at 0.6188 0.0925 0.4868; neighbours 4 O at 1.44–1.56 Å
S ×4 at 0.9593 0.6278 0.4885; neighbours 4 O at 1.44–1.56 Å
S ×4 at 0.0256 0.1999 0.3586; neighbours 4 O at 1.45–1.56 Å
S ×4 at 0.4937 0.5392 0.3566; neighbours 4 O at 1.46–1.49 Å
O ×4 at 0.7583 0.1684 0.4588; neighbours 1 S at 1.45 Å, 1 Li at 1.91 Å, 2 Rb at 2.98–3.62 Å
O ×4 at 0.5139 0.2475 0.5092; neighbours 1 H at 1.03 Å, 1 S at 1.56 Å, 2 Rb at 3.08–3.10 Å
O ×4 at 0.6917 0.9895 0.5245; neighbours 1 S at 1.46 Å, 3 Rb at 2.82–3.75 Å
O ×4 at 0.4889 0.9981 0.4600; neighbours 1 S at 1.44 Å, 3 Rb at 2.92–2.98 Å
O ×4 at 0.0608 0.4783 0.5043; neighbours 1 S at 1.44 Å, 3 Rb at 2.81–3.10 Å
O ×4 at 0.0668 0.7643 0.4675; neighbours 1 S at 1.45 Å, 3 Rb at 2.80–2.93 Å
O ×4 at 0.8792 0.7050 0.5336; neighbours 1 H at 0.99 Å, 1 S at 1.56 Å, 2 Rb at 2.97–3.55 Å
O ×4 at 0.8097 0.5819 0.4593; neighbours 1 S at 1.46 Å, 1 Li at 1.92 Å, 2 Rb at 2.95–3.18 Å
O ×4 at 0.3734 0.6693 0.3765; neighbours 1 S at 1.46 Å, 3 Rb at 2.86–2.98 Å
O ×4 at 0.5525 0.4147 0.3924; neighbours 1 S at 1.48 Å, 1 Li at 1.87 Å, 2 Rb at 2.99–3.08 Å
O ×4 at 0.4066 0.4371 0.3197; neighbours 1 S at 1.48 Å, 2 Rb at 2.82–3.37 Å
O ×4 at 0.6491 0.6314 0.3365; neighbours 1 S at 1.49 Å, 2 Rb at 2.95–3.27 Å
O ×4 at 0.9728 0.3553 0.3847; neighbours 1 S at 1.46 Å, 1 Li at 1.90 Å, 2 Rb at 2.90–3.68 Å
O ×4 at 0.8782 0.0981 0.3410; neighbours 1 S at 1.45 Å, 3 Rb at 2.87–3.05 Å
O ×4 at 0.1172 0.2696 0.3142; neighbours 1 H at 1.01 Å, 1 S at 1.56 Å, 3 Rb at 3.07–3.72 Å
O ×4 at 0.1524 0.0933 0.3836; neighbours 1 S at 1.45 Å, 3 Rb at 2.85–3.03 Å
Volume 418.0 Å³ per formula unit, formation energy -1.864 eV/atom

---

LiH2SO4
Space group Pnma (No. 62), 64 atoms in the conventional cell
Cell: a = 5.931 Å, b = 10.321 Å, c = 9.975 Å
Li ×8 at 0.4396 0.4279 0.1605; neighbours 5 O at 2.05–2.13 Å
H ×8 at 0.7982 0.1054 0.7447; neighbours 1 O at 0.97 Å
H ×8 at 0.7000 0.0444 0.6174; neighbours 1 O at 0.97 Å
S ×4 at 0.4697 0.7500 0.5939; neighbours 3 O at 1.45 Å, 1 S at 2.13 Å
S ×4 at 0.7558 0.7500 0.4643; neighbours 3 O at 1.45 Å, 1 S at 2.13 Å
O ×8 at 0.2612 0.4778 0.7956; neighbours 2 H at 0.97 Å, 2 Li at 2.05–2.07 Å
O ×4 at 0.5531 0.7500 0.7314; neighbours 1 S at 1.46 Å, 2 Li at 2.13 Å
O ×8 at 0.6459 0.3689 0.4416; neighbours 1 S at 1.45 Å, 1 Li at 2.11 Å
O ×4 at 0.6479 0.7500 0.3329; neighbours 1 S at 1.46 Å
O ×8 at 0.1228 0.3683 0.5076; neighbours 1 S at 1.45 Å, 1 Li at 2.09 Å
Volume 76.3 Å³ per formula unit, formation energy -1.570 eV/atom

---

Li2H4S3O12
Space group Pccn (No. 56), 84 atoms in the conventional cell
Cell: a = 5.336 Å, b = 17.592 Å, c = 10.591 Å
Li ×8 at 0.7375 0.0979 0.5185; neighbours 4 O at 1.87–1.99 Å
H ×8 at 0.6127 0.9465 0.8171; neighbours 1 O at 0.99 Å
H ×8 at 0.9988 0.8010 0.6685; neighbours 1 O at 1.00 Å
S ×8 at 0.7822 0.9354 0.6384; neighbours 4 O at 1.43–1.55 Å

The power which this plant possesses in opening uterine obstructions is considered to be so great, that we are told it has been frequently employed, and with too much success, for purposes the most infamous and unnatural. [Hinc in uterino fluxu ciendo adeo potens, qua vi abusae subinde feruntur communi sere effato, a Galeno inde tempore deducto, scelestae matres ad abortum excitandum, sed haud absque proprio vitae periculo vel ante partum vel mox post istum. (Storch Hebammenb. p. 220.) Suspectae huic naturae subseripsit judicium Facultatis medicse Lipsiensis. (Ammann. med. crit. p. 42.) See Murray App. Med. vol. i. p. 42. And Haller l. c.] It seems probable however that its effects in this way have been somewhat over rated, as it is found very frequently to fail as an emmenagogue, though this, in some measure, may be ascribed to the smallness of the dose in which it has been usually prescribed by physicians; for Dr. Cullen observes, "that Savin is a very acrid and heating substance, and I have been often upon account of these qualities, prevented from employing it in the quantity perhaps necessary to render it emmenagogue. I must own however that it shows a more powerful determination to the uterus than any other plant I have employed; but I have been frequently disappointed in this, and its heating qualities always require a great deal of caution." [M. M. vol. ii, p. 366.] Dr. Home appears to have had very great success with this medicine, for in five cases of amenorrhoea which occurred at the Royal Infirmary at Edinburgh, four were cured by the Sabina, [Clinical Experiments, p. 387.] which he gave in powder from a scruple to a dram twice a day. He says it is well suited to the debile, but improper in plethoric habits, and therefore orders repeated bleedings before its exhibition. Externally Savin is recommended as an escharotic to foul ulcers, syphillitic, warts, &c. [Fabre, Mai. vener. T. i. p. 365.]

Unrelated to the text above, calculated results:
Relaxed crystal structures (calculated, from a machine-learned potential, ±3 kJ/mol per atom)

RbNb3P3O15
Space group Pc (No. 7), 88 atoms in the conventional cell
Cell: a = 6.451 Å, b = 14.731 Å, c = 14.746 Å, β = 115.22 °
Rb ×2 at 0.0938 0.9217 0.5066; neighbours 12 O at 2.94–3.65 Å
Rb ×2 at 0.9231 0.4234 0.9868; neighbours 12 O at 2.97–3.68 Å
Nb ×2 at 0.4331 0.8619 0.9373; neighbours 6 O at 1.86–2.06 Å
Nb ×2 at 0.5675 0.6381 0.0640; neighbours 6 O at 1.85–2.06 Å
Nb ×2 at 0.6942 0.9749 0.1908; neighbours 6 O at 1.82–2.05 Å
Nb ×2 at 0.3057 0.5252 0.8098; neighbours 6 O at 1.82–2.05 Å
Nb ×2 at 0.3525 0.2750 0.8570; neighbours 6 O at 1.90–2.08 Å
Nb ×2 at 0.6437 0.2255 0.1394; neighbours 6 O at 1.85–2.10 Å
P ×2 at 0.2687 0.0463 0.7711; neighbours 4 O at 1.52–1.55 Å
P ×2 at 0.7301 0.4527 0.2288; neighbours 4 O at 1.52–1.55 Å
P ×2 at 0.8733 0.8699 0.8734; neighbours 4 O at 1.51–1.53 Å
P ×2 at 0.1250 0.6290 0.1258; neighbours 4 O at 1.50–1.53 Å
P ×2 at 0.2071 0.7449 0.7074; neighbours 4 O at 1.51–1.54 Å
P ×2 at 0.7938 0.7550 0.2943; neighbours 4 O at 1.52 Å
O ×2 at 0.5026 0.2484 0.0030; neighbours 2 Nb at 1.85–1.99 Å, 1 Rb at 3.65 Å
O ×2 at 0.7689 0.8558 0.2684; neighbours 1 P at 1.52 Å, 1 Nb at 2.04 Å, 1 Rb at 3.38 Å
O ×2 at 0.2280 0.6438 0.7298; neighbours 1 P at 1.52 Å, 1 Nb at 2.05 Å, 1 Rb at 3.42 Å
O ×2 at 0.7393 0.8639 0.9377; neighbours 1 P at 1.53 Å, 1 Nb at 1.97 Å
O ×2 at 0.8686 0.6356 0.0560; neighbours 1 P at 1.53 Å, 1 Nb at 2.00 Å, 1 Rb at 3.35 Å
O ×2 at 0.1296 0.1372 0.4432; neighbours 1 P at 1.53 Å, 1 Nb at 2.00 Å, 1 Rb at 3.34 Å
O ×2 at 0.2590 0.3654 0.5616; neighbours 1 P at 1.53 Å, 1 Nb at 1.98 Å, 1 Rb at 3.68 Å
O ×2 at 0.3471 0.9830 0.8609; neighbours 1 P at 1.52 Å, 1 Nb at 2.06 Å, 1 Rb at 3.50 Å
O ×2 at 0.6503 0.5159 0.1390; neighbours 1 P at 1.52 Å, 1 Nb at 2.06 Å, 1 Rb at 3.65 Å
O ×2 at 0.2933 0.8026 0.8010; neighbours 1 P at 1.51 Å, 1 Nb at 2.02 Å
O ×2 at 0.7089 0.6953 0.2015; neighbours 1 P at 1.52 Å, 1 Nb at 2.02 Å
O ×2 at 0.0131 0.9703 0.2009; neighbours 1 P at 1.55 Å, 1 Nb at 2.00 Å, 1 Rb at 3.51 Å
O ×2 at 0.6022 0.5283 0.7942; neighbours 1 P at 1.54 Å, 1 Nb at 2.02 Å, 1 Rb at 3.12 Å
O ×2 at 0.3970 0.0269 0.7059; neighbours 1 P at 1.54 Å, 1 Nb at 2.02 Å, 1 Rb at 3.16 Å
O ×2 at 0.9852 0.4695 0.2990; neighbours 1 P at 1.55 Å, 1 Nb at 2.01 Å, 1 Rb at 3.36 Å
O ×2 at 0.6335 0.0968 0.1348; neighbours 2 Nb at 1.90–1.95 Å, 1 Rb at 3.19 Å
O ×2 at 0.3636 0.4038 0.8649; neighbours 2 Nb at 1.90–1.93 Å, 1 Rb at 3.29 Å
O ×2 at 0.5013 0.7500 0.0017; neighbours 2 Nb at 1.85 Å
O ×2 at 0.3074 0.1425 0.8116; neighbours 1 P at 1.52 Å, 1 Nb at 2.04 Å
O ×2 at 0.6915 0.3562 0.1884; neighbours 1 P at 1.52 Å, 1 Nb at 2.03 Å
O ×2 at 0.5598 0.9249 0.0661; neighbours 2 Nb at 1.82–1.95 Å, 1 Rb at 3.56 Å
O ×2 at 0.4383 0.5761 0.9342; neighbours 2 Nb at 1.82–1.96 Å, 1 Rb at 3.66 Å
O ×2 at 0.3359 0.7691 0.6442; neighbours 1 P at 1.53 Å, 1 Nb at 2.02 Å, 1 Rb at 2.99 Å
O ×2 at 0.0446 0.7339 0.3635; neighbours 1 P at 1.53 Å, 1 Nb at 2.03 Å, 2 Rb at 3.24–3.41 Å
O ×2 at 0.9558 0.2320 0.1396; neighbours 1 P at 1.54 Å, 1 Nb at 2.01 Å, 2 Rb at 3.36–3.56 Å
O ×2 at 0.6674 0.2680 0.8584; neighbours 1 P at 1.53 Å, 1 Nb at 2.03 Å, 1 Rb at 2.98 Å
O ×2 at 0.8347 0.0340 0.3297; neighbours 1 P at 1.53 Å, 1 Nb at 2.05 Å, 1 Rb at 2.94 Å
O ×2 at 0.1646 0.4665 0.6706; neighbours 1 P at 1.53 Å, 1 Nb at 2.05 Å, 1 Rb at 2.97 Å
O ×2 at 0.8003 0.7961 0.7953; neighbours 1 P at 1.51 Å, 1 Nb at 2.10 Å
O ×2 at 0.1968 0.7037 0.2028; neighbours 1 P at 1.50 Å, 1 Nb at 2.08 Å

Medical Botany, 1790-1794, was written by William Woodville, M. D., and illustrated by James Sowerby.